== Task ==
One line further on contains "3.49–4.81". Quote it in full.

== Data ==
## Crystal structures of Ca2AuPb (calculated, machine-learned potential, ±3 kJ/mol)

a) P4/mmm, 104.2 Å³ per formula unit, energy above the lowest 4.6 kJ/mol; a = 5.381 Å, c = 3.601 Å
   Ca (0.000, 0.500, 0.000): 4 Au at 3.24 Å, 4 Pb at 3.24 Å, 6 Ca at 3.60–3.80 Å
   Pb (0.000, 0.000, 0.500): 8 Ca at 3.24 Å, 2 Pb at 3.60 Å
   Au (0.500, 0.500, 0.500): 8 Ca at 3.24 Å

b) Fm-3m, 103.6 Å³ per formula unit, energy above the lowest 0.0 kJ/mol; a = 7.456 Å
   Ca (0.250, 0.750, 0.750): 4 Au at 3.23 Å, 4 Pb at 3.23 Å, 6 Ca at 3.73 Å
   Pb (0.500, 0.000, 0.000): 8 Ca at 3.23 Å
   Au (0.000, 0.000, 0.000): 8 Ca at 3.23 Å


## Relaxed crystal structures (±0.05 eV per atom)

YAu2Pb
Space group Fmmm (No. 69), 16 atoms in the conventional cell
Cell: a = 6.922 Å, b = 6.995 Å, c = 7.066 Å
Y ×4 at 0.5000 0.0000 0.0000; neighbours 8 Au at 3.03 Å, 6 Pb at 3.46–3.53 Å
Pb ×4 at 0.5000 0.5000 0.0000; neighbours 8 Au at 3.03 Å, 6 Y at 3.46–3.53 Å
Au ×8 at 0.7500 0.2500 0.7500; neighbours 4 Pb at 3.03 Å, 4 Y at 3.03 Å
Volume 85.5 Å³ per formula unit, formation energy -2.27 eV per formula unit

---

LiEr3
Space group P6_3/mmc (No. 194), 8 atoms in the conventional cell
Cell: a = 6.842 Å, c = 5.499 Å
Li ×2 at 0.3333 0.6667 0.7500; neighbours 12 Er at 3.38–3.42 Å
Er ×6 at 0.1676 0.3352 0.2500; neighbours 4 Li at 3.38–3.42 Å, 8 Er at 3.39–3.44 Å
Volume 111.5 Å³ per formula unit, formation energy 0.75 eV per formula unit

---

BaAl2O6
Space group Pc (No. 7), 36 atoms in the conventional cell
Cell: a = 9.557 Å, b = 5.489 Å, c = 14.156 Å, β = 129.83 °
Ba ×2 at 0.6376 0.3705 0.6609; neighbours 9 O at 2.67–3.56 Å
Ba ×2 at 0.1995 0.1378 0.1574; neighbours 9 O at 2.70–3.52 Å
Al ×2 at 0.4948 0.3410 0.8397; neighbours 4 O at 1.72–1.80 Å
Al ×2 at 0.6806 0.1470 0.3426; neighbours 4 O at 1.72–1.80 Å
Al ×2 at 0.1220 0.3841 0.7975; neighbours 4 O at 1.72–1.89 Å
Al ×2 at 0.9705 0.1286 0.2957; neighbours 4 O at 1.72–1.91 Å
O ×2 at 0.2699 0.2959 0.7738; neighbours 2 Al at 1.72 Å, 2 Ba at 2.72–3.38 Å
O ×2 at 0.7824 0.2071 0.2795; neighbours 2 Al at 1.72 Å, 2 Ba at 2.67–3.44 Å
O ×2 at 0.6072 0.3088 0.0004; neighbours 1 Al at 1.80 Å, 1 Ba at 2.74 Å
O ×2 at 0.8805 0.1184 0.5014; neighbours 1 Al at 1.80 Å, 1 Ba at 2.74 Å
O ×2 at 0.5515 0.1164 0.7836; neighbours 2 Al at 1.73 Å, 2 Ba at 2.73–2.96 Å
O ×2 at 0.5292 0.3803 0.3013; neighbours 2 Al at 1.72 Å, 2 Ba at 2.76–3.09 Å
O ×2 at 0.1444 0.4895 0.9802; neighbours 1 O at 1.35 Å, 1 Ba at 2.93 Å
O ×2 at 0.3156 0.1451 0.4728; neighbours 1 O at 1.33 Å, 1 Ba at 2.76 Å
O ×2 at 0.9601 0.1718 0.7581; neighbours 2 Al at 1.72 Å, 1 Ba at 2.67 Å
O ×2 at 0.0272 0.3339 0.2332; neighbours 2 Al at 1.72 Å, 2 Ba at 2.70–3.56 Å
O ×2 at 0.2707 0.5701 0.4697; neighbours 1 O at 1.35 Å, 1 Al at 1.89 Å, 2 Ba at 2.94–3.52 Å
O ×2 at 0.1721 0.8661 0.9682; neighbours 1 O at 1.33 Å, 1 Al at 1.91 Å, 1 Ba at 2.93 Å
Volume 142.6 Å³ per formula unit, formation energy -21.76 eV per formula unit

---

Eu3Ta
Space group I4/mmm (No. 139), 8 atoms in the conventional cell
Cell: a = 5.061 Å, c = 9.622 Å
Eu ×4 at 0.0000 0.5000 0.2500; neighbours 4 Ta at 3.49 Å, 10 Eu at 3.49–4.81 Å
Eu ×2 at 0.5000 0.5000 0.0000; neighbours 8 Eu at 3.49 Å, 4 Ta at 3.58 Å
Ta ×2 at 0.5000 0.5000 0.5000; neighbours 12 Eu at 3.49–3.58 Å
Volume 123.2 Å³ per formula unit, formation energy 3.04 eV per formula unit

---

TcAl4
Space group Cm (No. 8), 30 atoms in the conventional cell
Cell: a = 5.179 Å, b = 17.465 Å, c = 5.126 Å, β = 100.91 °

== Answer ==
Eu ×4 at 0.0000 0.5000 0.2500; neighbours 4 Ta at 3.49 Å, 10 Eu at 3.49–4.81 Å